In response to a query from a friend, the
following post is offered from Acts 1-2,
1 Corinthians 14, Hebrews 11, Matthew 12.
According to legitimate scholars of Scripture, the
term, "unknown" as applied to the gift of tongues in
1 Corinthians, can be misinterpreted. "Unknown"
was used by translators (kjv) to indicate the person
What follows is a table of results that someone left in the page.
+++
# Crystal structure (calculated, ±0.05 eV/atom)

Mg6VW
Space group Amm2 (No. 38), 16 atoms in the conventional cell
Cell: a = 4.754 Å, b = 5.915 Å, c = 10.868 Å
Mg ×4 at 0.0000 0.7385 0.0782
Mg ×2 at 0.0000 0.0000 0.3289
Mg ×4 at 0.5000 0.2585 0.4234
Mg ×2 at 0.5000 0.0000 0.1708
V ×2 at 0.0000 0.5000 0.3072
W ×2 at 0.5000 0.5000 0.1902
Volume 152.8 Å³ per formula unit, formation energy 0.337 eV/atom


# Crystal structure (±0.7 kcal/mol per atom)

MnF4
Space group R-3c (No. 167), 90 atoms in the conventional cell
Cell: a = 9.499 Å, c = 12.920 Å
Mn ×18 at 0.5000 0.5000 0.0000; neighbours 6 F at 1.72–1.87 Å
F ×36 at 0.4890 0.6431 0.0764; neighbours 1 Mn at 1.72 Å
F ×18 at 0.1801 0.0000 0.7500; neighbours 2 Mn at 1.87 Å
F ×18 at 0.9855 0.6522 0.0833; neighbours 2 Mn at 1.86 Å
Volume 56.1 Å³ per formula unit, formation energy -256 kcal/mol
+++
The page goes on here.
who spake under the influence of the Holy Spirit did
not know the language, but there were always unbe-
lievers in the audience who spoke that language.
Acts 1:8, "But you shall receive power when the
Holy Spirit has come upon you; and you shall be
witnesses to Me in Jerusalem, and in all Judea
and Samaria, and to the end of the earth"
The prophecy was fulfilled on the day of Pentecost
when the disciples were baptized of the Holy Spirit
and spoke in "other" tongues.
On this high and holy day, there were " Jeru-
salem Jews, devout men, from every nation under
heaven. And when this sound occurred, the multi-
tude came together, and were confused, because
everyone heard them speak in his own language.
(The language of their birth.) Then they were
amazed and marveled, saying to one another.
'And how is it that we hear each in our own
language in which we were born.?" Acts 2: 5-8.
Then there was a list of the areas from which
they came. See verses 9 thru 12. nkjv
I have a close friend of 40 years, a retired pastor,
active in missionary work to the areas of Mexico,
Central America and in the US. He has what he
calls, a prayer language. That has not been my
experience, but there is no reason for me to dis-
count his personal testimony in this. Although I
do not have the same experience, to fail to affirm
his testimony would be for me to "judge" him......
That would be sin on my part.
As one reads chapter 14 of 1 Corinthians, there
is a definite emphasis upon the gift of prophecy.
We find the gift of "tongues" to be way down the
list. There are no indications in Scripture that a
gift of any description is required for the new
birth, except for the Gift of the Holy Spirit, the
original gift, and "Holiness'" As a point of fact,
Matthew 12:39-40 finds Jesus Christ Saying:
"An evil and adulterous generation seeks after a
sign, and no sign will be given to it except the
sign of Jonah. For as Jonah was three days in
the belly of the great fish, so will the Son of Man
be three days and three nights in the heart of the
earth." nkjv
So, the sign given, is the death, burial and resur-
rection of our Lord, Jesus Christ, God the Son.
"Without faith it is impossible to please God..."
Hebrews 11: 6a. To say Salvation, in every case
is accompanied by signs such as the gifts demon-
strated by the disciples on the day of Pentecost,
is not found in Scripture. (Ref. Mt. 12: 39-40)
The indication in this passage is that we must not
seek after signs and accept the gift of Eternal
Eternal Life based on the sacrifice of our Savior.
To exercise faith in Him and His sacrifice is our
There have been those of our local churches in
years past who believed speaking in other tongues
was a prerequisite to salvation and/or having been
baptized of the Spirit. I do not think of these belie-
vers as lost, I simply do not hold to this particular
doctrine. It is also a fact; perfect doctrine is not
required of one to be a Child of God and follower
of our Lord Jesus Christ. I suppose one might
look into the beliefs of every known group of
believers in the USA and find common ground as
long as Jesus Christ is the focus. Just like in the
doctrine of election and predestination; It is very
possible to be in error on either side of this and
still be born again. My view of this Bible doctrine
is different from a close friend who could be des-
cribed as "Calvinist." He spoke at a Bible Study in
our church and although we hold a different views
on some minor points, everyone appreciated his
insight and we learned much.
"Not perfect, just forgiven. Praise the Lord!!
Praise God and lighten up. Everyone does not have
to agree with me on every point for fellowship. As
you may have seen, if you follow this blog, my posts
do not, necessarily, follow any denominational doc-
trine. That is not important to me. Since my Lord
has placed me in Baptist Fellowships all of my life,
it is not difficult to have a somewhat different doc-
trinal view from other believers. All Baptist fellow-
ships are independent; there is no hierarchy. I do
try to be true to the Word of God as understood, and
that is critical... That is also a Baptist understanding.
Our cooperation with other bodies through means
afforded by the "joint ventures," we engage and the
work of missions, local, state, national and world-
wide does not require absolute allegiance to every
doctrine we hold. There will be plenty of "time" to
sort this out in eternity, and our God is able. I rea-
lize time will not be a factor in "eternity."
Persons with a different view on any of these posts
are welcome to respond. If the response is true to
Scripture it will be posted, with your permission.
Respond to I will not ridicule
any response.
The Lord God uses believers in Jesus Christ, who are
filled with His Spirit, to be witnesses in all the world.
Would it not be a shame if He were to be limited to
folks like you or me?
God Bless You - Thanks for looking...
donporter,sr 9.25.14
following post is offered from Acts 1-2,
1 Corinthians 14, Hebrews 11, Matthew 12.
According to legitimate scholars of Scripture, the
term, "unknown" as applied to the gift of tongues in
1 Corinthians, can be misinterpreted. "Unknown"
was used by translators (kjv) to indicate the person
who spake under the influence of the Holy Spirit did
not know the language, but there were always unbe-
lievers in the audience who spoke that language.
Acts 1:8, "But you shall receive power when the
Holy Spirit has come upon you; and you shall be
witnesses to Me in Jerusalem, and in all Judea
and Samaria, and to the end of the earth"
The prophecy was fulfilled on the day of Pentecost
when the disciples were baptized of the Holy Spirit
and spoke in "other" tongues.
On this high and holy day, there were " Jeru-
salem Jews, devout men, from every nation under
heaven. And when this sound occurred, the multi-
tude came together, and were confused, because
everyone heard them speak in his own language.
(The language of their birth.) Then they were
amazed and marveled, saying to one another.
'And how is it that we hear each in our own
language in which we were born.?" Acts 2: 5-8.
Then there was a list of the areas from which
they came. See verses 9 thru 12. nkjv
I have a close friend of 40 years, a retired pastor,
active in missionary work to the areas of Mexico,
Central America and in the US. He has what he
calls, a prayer language. That has not been my
experience, but there is no reason for me to dis-
count his personal testimony in this. Although I
do not have the same experience, to fail to affirm
his testimony would be for me to "judge" him......
That would be sin on my part.
As one reads chapter 14 of 1 Corinthians, there
is a definite emphasis upon the gift of prophecy.
We find the gift of "tongues" to be way down the
list. There are no indications in Scripture that a
gift of any description is required for the new
birth, except for the Gift of the Holy Spirit, the
original gift, and "Holiness'" As a point of fact,
Matthew 12:39-40 finds Jesus Christ Saying:
"An evil and adulterous generation seeks after a
sign, and no sign will be given to it except the
sign of Jonah. For as Jonah was three days in
the belly of the great fish, so will the Son of Man
be three days and three nights in the heart of the
earth." nkjv
So, the sign given, is the death, burial and resur-
rection of our Lord, Jesus Christ, God the Son.
"Without faith it is impossible to please God..."
Hebrews 11: 6a. To say Salvation, in every case
is accompanied by signs such as the gifts demon-
strated by the disciples on the day of Pentecost,
is not found in Scripture. (Ref. Mt. 12: 39-40)
The indication in this passage is that we must not
seek after signs and accept the gift of Eternal
Eternal Life based on the sacrifice of our Savior.
To exercise faith in Him and His sacrifice is our
There have been those of our local churches in
years past who believed speaking in other tongues
was a prerequisite to salvation and/or having been
baptized of the Spirit. I do not think of these belie-
vers as lost, I simply do not hold to this particular
doctrine. It is also a fact; perfect doctrine is not
required of one to be a Child of God and follower
of our Lord Jesus Christ. I suppose one might
look into the beliefs of every known group of
believers in the USA and find common ground as
long as Jesus Christ is the focus. Just like in the
doctrine of election and predestination; It is very
possible to be in error on either side of this and
still be born again. My view of this Bible doctrine
The article is interrupted here by a data listing:
/*
Crystal structure (computed, machine-learned potential, ±0.03 eV/atom)

TaCl5
Space group C2/m (No. 12), 72 atoms in the conventional cell
Cell: a = 18.146 Å, b = 17.685 Å, c = 5.776 Å, β = 90.62 °
Ta ×8 at 0.1667 0.3890 0.4812; neighbours 6 Cl at 2.25–2.54 Å
Ta ×4 at 0.0000 0.8890 0.0000; neighbours 6 Cl at 2.25–2.54 Å
Cl ×8 at 0.0645 0.4024 0.2457; neighbours 1 Ta at 2.30 Å
Cl ×8 at 0.1107 0.3082 0.7247; neighbours 1 Ta at 2.25 Å
Cl ×4 at 0.4477 0.5000 0.7714; neighbours 2 Ta at 2.54 Å
Cl ×8 at 0.9438 0.1920 0.7544; neighbours 1 Ta at 2.25 Å
Cl ×8 at 0.3979 0.5972 0.2284; neighbours 1 Ta at 2.30 Å
Cl ×4 at 0.2186 0.5000 0.2556; neighbours 2 Ta at 2.54 Å
Cl ×8 at 0.2228 0.6920 0.2388; neighbours 1 Ta at 2.25 Å
Cl ×8 at 0.2689 0.5971 0.7158; neighbours 1 Ta at 2.30 Å
Cl ×4 at 0.1143 0.5000 0.7056; neighbours 2 Ta at 2.54 Å
Volume 154.4 Å³ per formula unit, formation energy −1.508 eV/atom
*/
is different from a close friend who could be des-
cribed as "Calvinist." He spoke at a Bible Study in
our church and although we hold a different views
on some minor points, everyone appreciated his
insight and we learned much.
"Not perfect, just forgiven. Praise the Lord!!
Praise God and lighten up. Everyone does not have
to agree with me on every point for fellowship. As
you may have seen, if you follow this blog, my posts
do not, necessarily, follow any denominational doc-
trine. That is not important to me. Since my Lord
has placed me in Baptist Fellowships all of my life,
it is not difficult to have a somewhat different doc-
trinal view from other believers. All Baptist fellow-
ships are independent; there is no hierarchy. I do
try to be true to the Word of God as understood, and
that is critical... That is also a Baptist understanding.
Our cooperation with other bodies through means
afforded by the "joint ventures," we engage and the
work of missions, local, state, national and world-
wide does not require absolute allegiance to every
doctrine we hold. There will be plenty of "time" to
sort this out in eternity, and our God is able. I rea-
lize time will not be a factor in "eternity."
Persons with a different view on any of these posts
are welcome to respond. If the response is true to
Scripture it will be posted, with your permission.
Respond to I will not ridicule
any response.
The Lord God uses believers in Jesus Christ, who are
filled with His Spirit, to be witnesses in all the world.
Would it not be a shame if He were to be limited to
folks like you or me?
God Bless You - Thanks for looking...
donporter,sr 9.25.14